5803 results
Capable of being ignited and burnt.
A mixture of hydrocarbon gas and air cannot ignite unless its composition lies within a range of gas in air concentration known as the “flammable range”.
Any fluid, regardless of its flash point, capable of feeding a fire. Aviation fuel, diesel fuel, hydraulic oil (oil based), lubricating oil and hydrocarbon, are considered flammable fluids.
The conditions defining the state of fuel-oxidant mixture at which application of an adequately strong external ignition source is only just capable of producing flammability in a given test apparatus (IBC Code).
An enclosure for electrical equipment which must withstand an explosion of any gas or vapour that enters. No damage must occur and no flammable matter must escape.
A gauze or perforated metal cover over an opening or vent to prevent the passage of flame.
The speed at which a flame propagates along a pipe or other system.
A portable or fixed device incorporating one or more corrosion resistant wire woven fabrics of very small mesh which is used for preventing sparks from entering a tank or vent opening or, for a short time, preventing the passage of flames.
Materials, which interfere chemically with the combustion process, and thereby extinguish the flames. Cooling and removal of fuel is necessary to prevent reignition.
A device, which can detect the ultra-violet or infrared rays given off by a flame. It is used as fire detector near to fuel handling equipment and at boiler fronts.
A permeable matrix of metal, ceramic or other heat resistant material which can cool a deflagration flame, and any products of combustion, below the temperature required for the ignition of the flammable gas on the other side of the arrester.
Lifting the paint from the underlying surface in the form of flakes or scales.
The registration of ships in a country whose profit tax for trading ships is low or whose requirements concerning manning or maintenance are not stringent.
A fixed chain along which a hydraulic motor and sprocket can crawl, driving the hatch cover along the coaming.
What follows is simulation data that someone left in the text.
# Crystal structures of Li3Mn2C2P2O14 (computed, machine-learned potential, ±15 kJ/mol)

A) P2_1, 262.5 Å³ per formula unit, relative energy 26.9 kJ/mol; a = 9.639 Å, b = 6.136 Å, c = 9.942 Å, β = 116.8 °
   Li: 4 to 5 O at 1.87–2.27 Å
   Mn: 6 O at 1.87–2.15 Å, 0 to 1 C at 2.37 Å
   P: 4 O at 1.51–1.56 Å
   C: 3 O at 1.21–1.33 Å, 0 to 1 Mn at 2.37 Å
   O: 0 to 1 C at 1.21–1.33 Å, 0 to 1 Mn at 1.87–2.15 Å, 0 to 2 Li at 1.87–2.27 Å, 0 to 1 P at 1.51–1.56 Å

B) P1, 249.6 Å³ per formula unit, relative energy 16.7 kJ/mol; a = 6.078 Å, b = 8.484 Å, c = 9.802 Å, α = 95.1 °, β = 93.8 °, γ = 95.9 °
   Li: 3 to 4 O at 1.83–2.22 Å
   Mn: 6 O at 1.86–2.27 Å, 0 to 1 C at 2.33–2.35 Å
   P: 4 O at 1.51–1.56 Å
   C: 3 O at 1.21–1.35 Å, 0 to 1 Mn at 2.33–2.35 Å
   O: 0 to 1 C at 1.21–1.35 Å, 0 to 2 Li at 1.83–2.22 Å, 0 to 1 Mn at 1.86–2.27 Å, 0 to 1 P at 1.51–1.56 Å

C) P1, 251.6 Å³ per formula unit, relative energy 0.0 kJ/mol; a = 4.956 Å, b = 6.071 Å, c = 8.491 Å, α = 97.3 °, β = 95.0 °, γ = 93.9 °
   Li: 4 O at 1.81–2.07 Å
   Mn: 6 O at 1.87–2.21 Å, 0 to 1 C at 2.34 Å
   P: 4 O at 1.52–1.55 Å
   C: 3 O at 1.22–1.33 Å, 0 to 1 Mn at 2.34 Å
   O: 0 to 1 C at 1.22–1.33 Å, 0 to 1 Mn at 1.87–2.21 Å, 0 to 2 Li at 1.81–2.07 Å, 0 to 1 P at 1.52–1.55 Å

D) P1, 251.3 Å³ per formula unit, relative energy 16.0 kJ/mol; a = 6.076 Å, b = 8.545 Å, c = 9.780 Å, α = 93.8 °, β = 93.7 °, γ = 96.1 °
   Li: 4 O at 1.85–2.40 Å
   Mn: 6 O at 1.87–2.27 Å, 0 to 1 C at 2.33 Å
   P: 4 O at 1.51–1.55 Å
   C: 3 O at 1.21–1.34 Å, 0 to 1 Mn at 2.33 Å
   O: 0 to 1 C at 1.21–1.34 Å, 0 to 2 Li at 1.85–2.40 Å, 0 to 1 Mn at 1.87–2.27 Å, 0 to 1 P at 1.51–1.55 Å
-- end --
A water-based fire-fighting system required by SOLAS 2000-Amendments Regulation 10.5.6 and MSC/ Cir. 913 in order to provide early suppression of a fire in machinery space Category “A”.
A bottom-founded offshore facility permanently secured to the sea floor. The term includes, but is not limited to, fixed platforms, guyed towers, jack-ups, etc.
Carbon dioxide systems, foam systems, halon systems, inert gas systems, water-spraying systems.
Vessels specially equipped for catching and storing fish, whales, seals, walrus or other living resources of the sea.
There are three main ways of catching fish: by towing trawls or dredges, by surrounding fish by nets, by static means.
Any physical device or item that may be placed on or in water with the purpose of capturing, or controlling for subsequent capture, living marine or freshwater organisms.